Help & Advice

[simulation data, not part of this text]
'''
## Bond lengths and angles of C/N=C(/CB(O)O)C1CC1, computed (isolated molecules, atoms numbered as in the SMILES, hydrogens last)

{"bond": "C1-N2", "length_angstrom": 1.456}
{"bond": "N2=C3", "length_angstrom": 1.281}
{"bond": "C3-C4", "length_angstrom": 1.508}
{"bond": "C4-B5", "length_angstrom": 1.588}
{"bond": "B5-O6", "length_angstrom": 1.349}
{"bond": "B5-O7", "length_angstrom": 1.368}
{"bond": "C3-C8", "length_angstrom": 1.485}
{"bond": "C8-C9", "length_angstrom": 1.510}
{"bond": "C9-C10", "length_angstrom": 1.491}
{"bond": "C10-C8", "length_angstrom": 1.517}
{"bond": "C1-H11", "length_angstrom": 1.091}
{"bond": "C1-H12", "length_angstrom": 1.086}
{"bond": "C1-H13", "length_angstrom": 1.092}
{"bond": "C4-H14", "length_angstrom": 1.092}
{"bond": "C4-H15", "length_angstrom": 1.096}
{"bond": "O6-H16", "length_angstrom": 0.982}
{"bond": "O7-H17", "length_angstrom": 0.959}
{"bond": "C8-H18", "length_angstrom": 1.078}
{"bond": "C9-H19", "length_angstrom": 1.078}
{"bond": "C9-H20", "length_angstrom": 1.079}
{"bond": "C10-H21", "length_angstrom": 1.079}
{"bond": "C10-H22", "length_angstrom": 1.079}

{"angle": "C1-N2-C3", "value_degrees": 120.1}
{"angle": "N2-C3-C4", "value_degrees": 118.5}
{"angle": "N2-C3-C8", "value_degrees": 123.2}
{"angle": "C4-C3-C8", "value_degrees": 118.2}
{"angle": "C3-C4-B5", "value_degrees": 117.5}
{"angle": "C4-B5-O6", "value_degrees": 123.4}
{"angle": "C4-B5-O7", "value_degrees": 116.2}
{"angle": "O6-B5-O7", "value_degrees": 120.4}
{"angle": "C3-C8-C9", "value_degrees": 121.3}
{"angle": "C3-C8-C10", "value_degrees": 119.5}
{"angle": "C9-C8-C10", "value_degrees": 59.0}
{"angle": "C8-C9-C10", "value_degrees": 60.7}
{"angle": "C9-C10-C8", "value_degrees": 60.3}
'''
The text goes on here.

Why choose Mae Care?

What is the person-centred approach?

All people have the resources and tenancy to advance, improve and grow personally.

Person-centred care, will focus on the person’s individual needs, not the diagnosis of dementia.

We centre around the person who is receiving care.

For more see our post What is Person-Centred Care.

What does person-centred domiciliary care mean?

Domiciliary care is care provided in the comfort of your own home, that may not necessarily be provided by local authorities.

It may include household tasks, such as preparation of meals and day-to-day domestic tasks.

Being person-centred, we will review a persons needs as their dementia evolves.

What is a bespoke person-centred care plan?

At Mae Care, every person will receive their own bespoke care plan, designed for the person’s individual needs.

Our team at Mae Care, will constantly review the plan and the persons needs as their dementia journey evolves.


Working with partners

Occasionally, we are unable to provide a particular service. However, we work closely with a group of partners, with the same ethos, to sign post you to attaint the relevant services you need.


Confidential Care.

We provide care to the highest standard, and all records and data are stored with confidentially, at the heart of everything we do.


Commitment to CQC KLOE’s

At Mae Care, we are committed to Key Line of Enquiry prompts, in all areas of the care we provide. The prompts cover:

  • Safety - people are protected from abuse and avoidable harm

  • Effectiveness - good outcomes are achieved from bespoke care

  • Care - people are treated with compassion, kindness, dignity and respect

  • Responsiveness - peoples needs and outcomes are met

  • Leadership - high-quality and person-centred care is delivered by good leadership and management.


HOW long will the person have dementia?

An average person lives four to eight years with the condition of dementia.

Some people live 20 years after their initial diagnosis.


WHAT types of dementia are there?

  • Alzheimers disease

  • Vascular dementia

  • Dementia with Lewy bodies

  • Mixed dementia

  • Parkinson’s disease

  • Frontotemporal dementia

WHY does the person repeat herself?

Repeating oneself is often an early sign of the onset of dementia.


WHERE can we receive help and support?

MAE Care Logo Image only.png

If you would like to refer a relative, friend or patient to us, or just start a conversation about how we can help, please use the Referral Form button below.

WHEN do you go to your GP.

As soon as the person recognises they may have a problem with their memory. Early intervention can result in better dementia care.


WHO can help us with this support?

MAE Care can signpost to social intervention, also we have excellent relationships with healthcare professionals and healthcare bodies.

We also have an close relationship with the local charity Bloomin’ Dementia for social events and other services.